I live in the UK. I have been chatting on with a 60 year old man in Texas recently. We had a lot of fun. I came hard several times each time we chatted. He wants a girl for live in RP. Dressing up and being his little girl. It makes me wet when he mentions it. I love the idea. Should I go for it?
Again, a question is asked while giving WAY too little information to form a valid response concerning your exact situation. There are so many variables that any answer given would be a pure shot in the dark. Sometimes things can work out with little to no planning or interaction, and other times you can interact online with someone for years and then meet and it go badly. I always advise against long distance moves where you cut off any real security for yourself UNLESS you have discussed many things with the person, know them pretty well (as much as you can online), and actually done research on them personally. Yes, I mean check them out for real. It is one thing doing this sort of thing with someone in your own town, or even in commuting distance. But when you decide to move to another location, and even another country.... I would advise having a heck of a lot more than some sexually charged sessions.
Thanks JohnC. He said I could stay in a hotel for a week and we could try things out. He even suggested that if I liked I could go to the police station and register with them somehow. I guess since he is an ex-cop that should be ok.
The place is somewhere with about 10,000 people so not too small and not too big.
Being former police means nothing of value in this or many situations. You are still rolling the dice. I would advise not getting caught up in the excitement of things, and know that this may very well BE only excitement talking. I would advise you try that type of lifestyle locally first where you have a safety net. My first reaction and thoughts on the whole thing are.... hell no. But others may think differently. Mine was simply the first response you got.
Good luck.
could be the greatest thing that every happens to you. could be a nightmare. it's a roll of the dice. how long have you known this guy? how well do you know him? i mean, sure, the sex is hot, but what else do you know about him? the UK is a LONG way from Texas. were it me? i'd met up first, i mean, like in neutral territory or on your territory. not on his. really, it's online. try this one out for size. i'm a cop, too. come meet up with me in Seattle. get to know him when you're hormones aren't making you crazy. get to know him beyond the cybersex, and then, if you feel you can trust him, think about it. you DO ever head out there, though, make sure people KNOW where you're going, have his address, people you can check in with daily so they know you're ok. like i said, it could work, it could be great, but honestly? it wouldn't be something i would just jump into without really thinking it through.
You can’t truly call yourself peaceful unless you are capable of violence. If you’re not capable of violence, you’re not peaceful. You’re harmless.
Hi sprite...I am trying to think and yet not to overthink. One reason I like the mature man thing (Daddy issues) is the freedom I get by giving myself away. It needs trust I know and safety most of all. I guess I could try to do some safer arrangements.
impulsively having a fling with someone you barely know is one thing when it's just a quick cab ride home or a quick phone call to your bestie. it's another when it's somewhere you don't know anyone and it's an 8 hour flight.
You can’t truly call yourself peaceful unless you are capable of violence. If you’re not capable of violence, you’re not peaceful. You’re harmless.
So if I make this safer somehow I should go to Texas. He said he'd pay.
Him paying is not the issue. And quite frankly if he does pay, that gives him control over you and a psychological edge to begin with. "I paid for you to be here!"
If you go, you must NOT be dependent on him for ANYTHING. If you can't do it on your own, don't go. Make sure you have a JOB lined up or other form of income (NOT FROM HIM). Make sure you have a place to be should things not work out.
No, sorry, to me, the more this gets hashed out, the more I think it is a foolish thing to do.
Big-haired Bitch/Personality Hire
From your posts, it seems obvious that you've already made a decision. And you want cosigners, I suppose.
But the truth of the matter is, even if it's on his dime...this isn't safe. And I think you know this isn't safe. You don't know him. He makes your pussy wet, he makes your nipples hard, and he makes you cum just by saying the right things...and it may be the most intense orgasms you've ever experienced, and you want to experience it firsthand instead of via an internet connection. I totally get that.
But there's such a thing as impression management. He's presenting himself to you in all the ways he knows you'll like. He's probably inside your head and you think he can do no wrong.
I urge you to be careful and sensible about this. It's always the women who think "Oh this will never happen to me" or "He would never harm me, he's such a great guy" that find themselves in the most danger.
Discuss this with loved ones or a close friend or something. Don't do anything half-cocked just because a nice guy you met over the internet wants to fly you out and have his way with you. There are much safer ways to pursue the thrills you're seeking.
░P░U░S░S░Y░ ░I░N░ ░B░I░O░
If this relationship is based solely on sex and role play, baby....that's a long way for a booty call. And as the others have mentioned, a potentially dangerous situation. Without real love, tons of things in common, or a real commitment...what do you have? Trust me. Sex has never been enough to keep couples together. I should know.
After you fuck each others brains out the first night...now what? Sit on the edge of the bed? Nothing to talk about.
You say he's 60. I assume you're much younger. So while it takes his cock hours to pump up again and you're still red hot...what do you do?
Smoke a cigarette or two, thumb thru some magazines, paint your toenails while he snores behind you? Think about it.
Whatever you do, be safe.
Don't do it. At least not the way it's been spelled out so far.
First - you need to be aware of his existence in ways other than . You need to know his full name, his facebook, where he works - verify that this guy exists - see that he has friends and family and that other human beings think of him favourably. If all you know right now is the fantasy he's spun for you, then you don't know him nearly well enough yet.
Then, if you want to meet - do it on neutral territory. He picks up the tab for flight and hotel. You both meet in some city in between, or a place where there's lots of people around. Let's say a hotel in New York. He pays for two rooms. You then get to meet in person, hang out in public places etc and if things click - you can have sex etc but if turns out to be a lecherous old man or a psycho, you have your own room key and a plane ticket back home. If you hit things off, you can always schedule a trip to Texas later - once you're more comfortable with him and have spent time with him in person.
Other than that, make him come to your town and decide from there. You, as the female, should *always* have the upper hand and safety reassurances when it comes to a sex-arrangement or booty call situation.
Hi Cheryl: I would echo many of the sentiments expressed here, above all use extreme caution. How about he comes to you instead, at least that way you have your existing support circle close at hand. Even then your initial meet or perhaps several meets should take place in public where there are people around. If he is reluctant to do this that would be a HUGE red flag for me.
Please be careful!
This is an incredibly dangerous thing to do.
You are trusting a stranger with your life.
Investigate the serial types that take women and children as sex slaves and worse and you'll see. I'm not sure I can use the real term here.
Don't be such a silly fuck. You know nothing about him that can be verified. Texas is a big place, and one little girl in a foreign land - who else would give a fuck what happened to you. So damn dangerous. There are plenty of guys in the world, so don't rush into danger.
Thanks for all the comments. I have decided to stay put for now. I will see how things progress with "Daddy" over the next weeks/months.
I wouldn't do it period.
Don't do it. There are enough fucked up manipulators, thieves, pimps, pervs, and downright evil people in the world to believe something like this.
That's just a long way to be flown for and a lot of money paid to just be a "role play girl" for a couple nights.
I'd worry greatly if I were you. But I'm a massively trained and probably born, cynic.
Meeting someone at your own expense? Ok. That person paying for you? Yea...I'd question just how far that person intended to take things.
This is the internet. OK so you Skyped. This is a no no. I mean like NOOOOOOOOOOOO!
The piece is interrupted here by a table of results:
____________
Tautomers, calculated (isolated molecules, 298.15 K, from a machine-learned potential, ±1.7 kJ/mol)

| tautomer A | tautomer B | ΔH (A to B) (kJ/mol) | ΔG (A to B) (kJ/mol) | B at equilibrium (%) |
| --- | --- | --- | --- | --- |
| CCNC(=O)CS | CCNC(O)=CS | 79 | 81 | <1 |
| CCNC(=O)CS | CCN=C(O)CS | 62 | 63 | <1 |
| CCNC(=O)CS | CCNC(O)C=S | 124 | 126 | <1 |
| NCc1cccnc1N | N=c1[nH]cccc1CN | 67 | 66 | <1 |
| O=C(O)C1C2CC21 | OC(O)=C1C2CC12 | 161 | 157 | <1 |
| CC(=S)C1CCC1 | C=C(S)C1CCC1 | 7 | 6 | 8 |
| CC(=S)C1CCC1 | CC(S)=C1CCC1 | -1 | -5 | 88 |
| CC(=O)NCC(N)C=O | C=C(O)NCC(=N)CO | 115 | 117 | <1 |
| CC(=O)NCC(N)C=O | CC(O)=NCC(N)C=O | 48 | 53 | <1 |
| CC(=O)NCC(N)C=O | C=C(O)NCC(N)C=O | 103 | 109 | <1 |
| CC(=O)NCC(N)C=O | CC(O)=NCC(=N)CO | 65 | 70 | <1 |
| CC(=O)C(O)S(C)(=O)=O | CC(O)=C(O)S(C)(=O)=O | 29 | 31 | <1 |
| CC(=O)C(O)S(C)(=O)=O | CC(O)C(=O)S(C)(=O)=O | 34 | 33 | <1 |
| CC(=O)C(O)S(C)(=O)=O | C=C(O)C(O)S(C)(=O)=O | 49 | 52 | <1 |
____________
No matter how nice someone seems, just don't do it.
Danny x
I would be very careful with this. You need to think smart. I would make sure I know somebody very well before leaving the county.
Have you ever heard of sex slavery. This sounds really strange. Be very careful.
It could be fine or it could be the worst decision you ever made.
This is my honest opinion.
I agree with your decision to stay put...If he is willing to pay, he can pay for his own
ticket to England. Be careful and most of all stay safe. can be very erotic and
fulfilling, but when the orgasms end, your instincts need to kick in